Nov 04, 2011 05:33
Hm. Can't begin to explain what's going on in me.
I never have to fight urges or repress thoughts, much anymore.
Bit by bit, my life and thoughts and concerns are centralizing on myself. It's a good thing - great, really.
But something about it just doesn't feel right...
All of...this has made me into a whole other person. Josh says I'm a bitch who puts up with less shit and Angelica says I'm more of what my astrology signs define me to be. It's always been known that I was unhappy with the way I portrayed myself as quiet and shy and insignificant. Eventually, I came to believe that, deep down, I was simply that, regardless of knowing that I didn't want to be like that. I've always kept in mind the, 'If there's a will, there's a way.' quote, however. I guess the turning factor was learning the essential way of life: fuck the others, go for what you want.
The noble truth I have to continuously remind myself of is the fact that you can want everyone to like you, you can want someone to like you more, even love you, but you can never have the former and, sometimes, you can't have the latter, either - so fuck 'em all. I wasted all of my life, up till recently, attempting to be that girl who no one could dislike because I never gave anyone a reason to like or dislike me; from the outside, looking in, relationships always seemed pointless, and with that attitude, it wasn't hard to keep my heart locked up in a box, where loneliness was a comfort and being around others was a stress, rather than fun. Alex having known me all of last year, and I of him, described how I was to him during last year, before we became more than acquaintances. I had earned the title, "Kbob's Girlfriend", that's all I was - I was just there, never saying a word aside from a squee or two. I was a flat character in a round world, not only to him, but also to the others that I acted that way around.
The whole time I was doing so, I knew that I was portraying this person who wasn't me; sometimes, the only way I can accurately describe it was as this wall of a personality built to protect the soft-hearted crybaby underneath, maybe. The crybaby in me has toughened up, though, for you see, at some point, hurt became something worth enduring for a greater purpose beyond my knowing. I believe part of this purpose has unfolded, as this lesson in life has taught me to endure pain and rejection - the things I once feared most.
I'm far from what I once was, not too long ago. I have more self-esteem and respect for myself. I feel like I've loosened the bondages I held the self I've always wanted to become back with, and everything's just falling into place as it pulls itself loose the rest of the way. I not longer beat myself up over anything of what happened, because I have nothing to regret throughout it all, because, at one point every action I took was for something I sincerely wanted, so I went for it, like anyone else would.
I've rediscovered art and intend to be livening up my dA with thirty-day art challenges, soon. I watched 'Supersize Me' and have decided to quit Wendy's, for good and to join a group fitness program offerred at the gym, for not particular reason aside from wanting better for myself, in all aspects.
____________
# Polymorphs of CaAl2Si2O10 (calculated, machine-learned potential, ±10 kJ/mol)

a) Cmcm, 155.4 Å³ per formula unit, energy above the lowest 239.2 kJ/mol; a = 6.054 Å, b = 7.877 Å, c = 13.036 Å
   Ca: 8 O at 2.35–3.06 Å
   Al: 6 O at 1.83–2.05 Å
   Si: 4 O at 1.60–1.65 Å
   O: 0 to 2 Si at 1.60–1.65 Å, 0 to 1 Ca at 2.35–3.06 Å, 0 to 2 Al at 1.83–2.05 Å, 0 to 1 O at 1.52 Å
b) P2_12_12_1, 218.3 Å³ per formula unit, energy above the lowest 0.0 kJ/mol; a = 8.920 Å, b = 13.897 Å, c = 14.087 Å
   Ca: 5 to 6 O at 2.27–3.14 Å
   Al: 4 O at 1.70–1.80 Å
   Si: 4 O at 1.58–1.68 Å
   O: 0 to 1 Si at 1.58–1.68 Å, 0 to 1 Al at 1.70–1.80 Å, 0 to 1 Ca at 2.27–3.14 Å, 0 to 1 O at 1.20 Å
c) Cmcm, 163.8 Å³ per formula unit, energy above the lowest 346.3 kJ/mol; a = 5.823 Å, b = 8.770 Å, c = 12.831 Å
   Ca: 8 O at 2.36–2.92 Å
   Al: 6 O at 1.85–1.96 Å
   Si: 4 O at 1.61–1.65 Å
   O: 0 to 2 Si at 1.61–1.65 Å, 0 to 1 Ca at 2.36–2.92 Å, 0 to 2 Al at 1.85–1.96 Å
d) P2_1/m, 163.8 Å³ per formula unit, energy above the lowest 346.2 kJ/mol; a = 5.263 Å, b = 12.830 Å, c = 5.264 Å, β = 112.9 °
   Ca: 8 O at 2.36–2.92 Å
   Al: 6 O at 1.85–1.96 Å
   Si: 4 O at 1.61–1.65 Å
   O: 0 to 2 Si at 1.61–1.65 Å, 0 to 1 Ca at 2.36–2.92 Å, 0 to 2 Al at 1.85–1.96 Å

---

# Polymorphs of CaAl2Si2O8 (±7 meV/atom)

1) P-1, 165.9 Å³ per formula unit, relative energy 4 meV/atom
   Ca: 7 O at 2.29–3.10 Å
   Al: 4 O at 1.69–1.77 Å
   Si: 4 O at 1.58–1.65 Å
   O: 1 Si at 1.58–1.65 Å, 1 Al at 1.69–1.77 Å, 0 to 2 Ca at 2.29–3.10 Å
2) P-1, 168.6 Å³ per formula unit, relative energy 21 meV/atom
   Ca: 6 O at 2.30–2.85 Å
   Al: 4 O at 1.70–1.78 Å
   Si: 4 O at 1.58–1.64 Å
   O: 0 to 2 Si at 1.58–1.64 Å, 0 to 2 Al at 1.70–1.78 Å, 0 to 1 Ca at 2.30–2.85 Å
3) P-3c1, 165.0 Å³ per formula unit, relative energy 0 meV/atom
   Ca: 6 O at 2.42 Å
   Al: 4 O at 1.70–1.76 Å
   Si: 4 O at 1.58–1.64 Å
   O: 1 Si at 1.58–1.64 Å, 1 Al at 1.70–1.76 Å, 0 to 1 Ca at 2.42 Å
4) P-1, 165.4 Å³ per formula unit, relative energy 5 meV/atom
   Ca: 7 O at 2.28–2.79 Å
   Al: 4 O at 1.70–1.77 Å
   Si: 4 O at 1.58–1.65 Å
   O: 1 Si at 1.58–1.65 Å, 1 Al at 1.70–1.77 Å, 0 to 2 Ca at 2.28–2.79 Å

---

# Polymorphs of CaAl2Si3O10 (±2 kcal/mol)

a) Cc, 293.2 Å³ per formula unit, energy above the lowest 74.6 kcal/mol
   Ca: 7 O at 2.34–2.99 Å
   Al: 4 O at 1.69–1.90 Å
   Si: 4 O at 1.55–1.69 Å, 0 to 1 Si at 2.36 Å
   O: 1 to 2 Si at 1.55–1.69 Å, 0 to 2 Al at 1.69–1.90 Å, 0 to 2 Ca at 2.34–2.99 Å

b) Cc, 225.0 Å³ per formula unit, energy above the lowest 0.0 kcal/mol
   Ca: 8 O at 2.41–2.96 Å
   Al: 4 O at 1.72–1.78 Å
   Si: 4 O at 1.56–1.67 Å
   O: 1 to 2 Si at 1.56–1.67 Å, 0 to 1 Al at 1.72–1.78 Å, 0 to 1 Ca at 2.41–2.96 Å

---

# Polymorphs of CaAl2SiO6 (±6 kJ/mol)

a) Cc, 104.2 Å³ per formula unit, energy above the lowest 35.7 kJ/mol; a = 9.593 Å, b = 8.604 Å, c = 5.249 Å, β = 105.9 °
   Ca: 8 O at 2.36–2.67 Å
   Al: 4 to 6 O at 1.72–2.05 Å
   Si: 4 O at 1.59–1.66 Å
   O: 0 to 3 Al at 1.72–2.05 Å, 1 to 2 Ca at 2.36–2.67 Å, 0 to 2 Si at 1.59–1.66 Å
b) C2, 104.2 Å³ per formula unit, energy above the lowest 0.0 kJ/mol; a = 9.568 Å, b = 8.605 Å, c = 5.261 Å, β = 105.9 °
   Ca: 8 O at 2.37–2.53 Å
   Al: 4 to 6 O at 1.71–2.02 Å
   Si: 4 O at 1.61–1.64 Å
   O: 1 to 3 Al at 1.71–2.02 Å, 1 to 2 Ca at 2.37–2.53 Å, 0 to 1 Si at 1.61–1.64 Å
c) P1, 104.4 Å³ per formula unit, energy above the lowest 18.1 kJ/mol; a = 5.256 Å, b = 8.619 Å, c = 9.578 Å, α = 90.1 °, β = 105.8 °, γ = 90.2 °
   Ca: 8 O at 2.32–2.74 Å
____________
I know what I want, I know who I am, I know what I love, and I'm learning to love myself as I sculpt every part of me - heart, soul, and body into what I want. I know that I'm going to be a great wife to someone, one day, whether I'm so in a legally-bound title or simply in title of heart. (Marriage isn't particularly important to me.) I know that I'm amazing and wonderful and that I deserve someone equally amazing and wonderful that can appreciate my awesomeness as I can, theirs - thus, we can bask in uber amazing awesomeness.
Though the heart strings still tug, they feel weaker and it scares me, despite how good it is for me, right now. It's just scary, thinking back to a time where three days apart was unbearable on both sides and comparing the intensity of my feelings from then to now, where someone asked about him and I asked 'Who?', legitimately forgetting who he was and all the significance he once held, for a moment. I remind myself, daily, that the person I loved was just an idea of what I thought him or us to be capable of; regardless of what happens to him, of how he lives his day-to-day life, now, he's nothing but a chronicle of memories to me and the only thing he could ever be to me for the next year, at least, is text on a screen - no warming touch, no wordless, emotionless sex or shallow kisses to be had. Without those, we were nothing. I still find myself thinking back to the scenarios that return to mind to make sense of what was and it helps, in a strange way.
I draw more from his character in memories than I ever seemed to solve about him while I was with him. My mind has been returning to a particular time in February, for some reason, when he had been telling me that if I wanted, I was free to walk away from the relationship at any time to pursue anyone else; that hurt, because he knew that I cared a great deal about him and, usually, people want to be wanted by the ones they're with. At the same time, however, he had a streak of jealousy that showed itself evident a few times; one night, in particular, has been popping up in my mind more than it should, where it was evident even to Willie, of whom I'd been opening up emotional connections with, for the first time that night. It was a Friday, where the group-formerly-known-as-Gamers'-Alliance would spend those evenings in the computer science building, taking up two or three classrooms on a hall for various games or movies or what have you. While most of the gamers were in one or two of the rooms, Willie and I were speaking in a room that peoples' things were in, but had been abandoned for other various activities. Justin would occasionally pop in from playing Blazblue and Monster Hunter to check on us every so often, since he wouldn't say much and would just walk off, seemingly defeated or feeling left out. Willie had taken notice of the jealous behavior, immediately; I, however, didn't think it to be, what with his casual invitation for me to leave him. Then, one of the times he popped in, he came in wearing my hoodie - something he never did. That was when I finally took notice of it as a classical act of territoriality, it actually made me feel wanted and cared about - though, I guess, there's something childish about feeling affection from the negative emotions of the person who's jealous. When Willie saw that desperate plea for attention, he told me something that I will, seemingly, never forget, as cliched as it was, "I've taken up too much of your lovely time, now, go to him, he needs you." Heh.
Oddly enough, this memory triggered another, quite early one, of it being a nippy night outside as we all proceeded to walk to the cars from having watched Black Dynamite at Quentin's place, where Pines put his coat over my shoulders, with Justin walking right next to me; he quickly proceeded to take it off, put his own coat around me, and hand Pines back his. The memory is laughably cute. What is that adorable quality to light-hearted jealousy?
I dunno why I like sharing these moments of my life with you, they just stick out in my mind as important; I find more contentment in sharing these than the bad. Good times were had, and these are the memories left behind.